Give each line further on that contains "Ag2Se".

~~~
Solid-state reactions, energies at 0 K (computed)

3 Ag2S + 2 AlCl3 ⟶ 6 AgCl + Al2S3
Formation energies (eV): Ag2S -0.309; AlCl3 -7.366; AgCl -1.321; Al2S3 -6.615.
ΔE = 6×(-1.321) + 1×(-6.615) − 3×(-0.309) − 2×(-7.366) ≈ 1.12 ± 0.4 eV

Rb2S + SrTe ⟶ Rb2Te + SrS
Formation energies (eV): Rb2S -3.64; SrTe -4.04; Rb2Te -3.52; SrS -4.97.
ΔE = 1×(-3.52) + 1×(-4.97) − 1×(-3.64) − 1×(-4.04) = -0.81 ± 0.15 eV

3 Ag2Te + 2 GaI3 ⟶ 6 AgI + Ga2Te3
Formation energies (eV): Ag2Te -0.3415; GaI3 -2.3300; AgI -0.6455; Ga2Te3 -2.0443.
ΔE = 6×(-0.6455) + 1×(-2.0443) − 3×(-0.3415) − 2×(-2.3300) ≈ -0.23 ± 0.5 eV

NaCl + CsBr ⟶ NaBr + CsCl
Formation energies (eV): NaCl -4.278; CsBr -4.146; NaBr -3.680; CsCl -4.601.
ΔE = 1×(-3.680) + 1×(-4.601) − 1×(-4.278) − 1×(-4.146) ≈ 0.14 ± 0.03 eV

YBr3 + LuI3 → YI3 + LuBr3   -2 ± 1.3 kcal/mol
2 Nd2Se3 + 3 HfBr4 → 4 NdBr3 + 3 HfSe2   -107 ± 17 kcal/mol
BeI2 + BaS → BeS + BaI2   -44 ± 3 kcal/mol
3 Na2Se + Sr3N2 → 2 Na3N + 3 SrSe   40 ± 11 kcal/mol
3 SrO + 2 GaF3 → 3 SrF2 + Ga2O3   -178 ± 5 kcal/mol
2 Lu2Te3 + 3 ZrSe2 → 2 Lu2Se3 + 3 ZrTe2   -22 ± 13 kcal/mol

Li2O + CaS -> Li2S + CaO   -0.06 ± 0.11 eV
2 Gd2O3 + Hf3N4 -> 4 GdN + 3 HfO2   1.59 ± 0.6 eV
Li2Se + 2 AgF -> 2 LiF + Ag2Se   -4.69 ± 0.2 eV
3 BaS + 2 LaI3 -> 3 BaI2 + La2S3   -2.75 ± 0.3 eV
AlCl3 + NdF3 -> AlF3 + NdCl3   -1.48 ± 0.06 eV
3 Rb2Se + 2 GaF3 -> 6 RbF + Ga2Se3   -3.61 ± 0.5 eV

2 GaBr3 + Y2O3 = Ga2O3 + 2 YBr3
Formation energies (kcal/mol): GaBr3 −89; Y2O3 −460; Ga2O3 −263; YBr3 −199.
ΔE = 1×(−263) + 2×(−199) − 2×(−89) − 1×(−460) = −23 ± 5 kcal/mol

3 RbF + LuI3 = 3 RbI + LuF3
Formation energies (kcal/mol): RbF −133.3; LuI3 −133.3; RbI −79.7; LuF3 −402.3.
ΔE = 3×(−79.7) + 1×(−402.3) − 3×(−133.3) − 1×(−133.3) ≈ −108 ± 1.7 kcal/mol

2 GaBr3 + Gd2S3 = Ga2S3 + 2 GdBr3
Formation energies (kcal/mol): GaBr3 −89.2; Gd2S3 −276.1; Ga2S3 −100.0; GdBr3 −193.8.
ΔE = 1×(−100.0) + 2×(−193.8) − 2×(−89.2) − 1×(−276.1) ≈ −33 ± 7 kcal/mol

K2Se + 2 RbI = 2 KI + Rb2Se
Formation energies (kcal/mol): K2Se −88.6; RbI −79.7; KI −78.6; Rb2Se −86.4.
ΔE = 2×(−78.6) + 1×(−86.4) − 1×(−88.6) − 2×(−79.7) ≈ 4 ± 5 kcal/mol

3 BaF2 + 2 YCl3 = 3 BaCl2 + 2 YF3
Formation energies (kcal/mol): BaF2 −290.13; YCl3 −243.29; BaCl2 −206.76; YF3 −414.50.
ΔE = 3×(−206.76) + 2×(−414.50) − 3×(−290.13) − 2×(−243.29) ≈ −92 ± 3 kcal/mol

3 BaO + 2 YF3 = 3 BaF2 + Y2O3
Formation energies (kcal/mol): BaO −132.1; YF3 −414.5; BaF2 −290.1; Y2O3 −459.8.
ΔE = 3×(−290.1) + 1×(−459.8) − 3×(−132.1) − 2×(−414.5) ≈ −105 ± 5 kcal/mol

3 SrSe + 2 NdBr3 = 3 SrBr2 + Nd2Se3
Formation energies (kcal/mol): SrSe −110; NdBr3 −201; SrBr2 −170; Nd2Se3 −254.
ΔE = 3×(−170) + 1×(−254) − 3×(−110) − 2×(−201) = −32 ± 10 kcal/mol

2 RbI + CaF2 = 2 RbF + CaI2
Formation energies (kcal/mol): RbI −79.7; CaF2 −294.6; RbF −133.3; CaI2 −128.4.
ΔE = 2×(−133.3) + 1×(−128.4) − 2×(−79.7) − 1×(−294.6) ≈ 59 ± 1.2 kcal/mol

Na2O + Ag2S = Na2S + Ag2O
Formation energies (kcal/mol): Na2O −99; Ag2S −7; Na2S −89; Ag2O −8.
ΔE = 1×(−89) + 1×(−8) − 1×(−99) − 1×(−7) = 9 ± 3 kcal/mol

Rb2O + BeBr2 = 2 RbBr + BeO
Formation energies (kcal/mol): Rb2O −77; BeBr2 −85; RbBr −93; BeO −146.
ΔE = 2×(−93) + 1×(−146) − 1×(−77) − 1×(−85) = −170 ± 2 kcal/mol

* * *

Crystal structures (computed, from a machine-learned potential, ±0.7 kcal/mol per atom)

### Sm3NbS3O4
Space group Pna2_1 (No. 33), 44 atoms in the conventional cell
Cell: a = 6.647 Å, b = 14.141 Å, c = 7.623 Å
Sm ×4 at 0.7285 0.1677 0.4949
Sm ×4 at 0.7174 0.1564 0.0062
Sm ×4 at 0.2755 0.0821 0.7502
~~~

Li2Se + 2 AgF -> 2 LiF + Ag2Se   -4.69 ± 0.2 eV